5 Foods To Be Avoided by ADHD Patients

5 Foods To Be Avoided by ADHD Patients

It has been ascertained that over seven percent of children and about four to six percent of adults have ADHD (Attention-Deficit/Hyperactivity Disorder). Unfortunately, ADHD does not have any cure. This neurodevelopmental disorder can make day-to-day tasks challenging for the patient. Apart from undergoing behavioral therapy and taking medication, the ADHD patient also needs to make certain dietary modifications.

To help one deal with ADHD, we are enlisting a few foods to avoid with ADHD. Doing this will not cure the condition; however, the flare-ups may reduce. Let’s take a look at a few such foods.

Dyes, processed food, and preservatives
Processed food has a high degree of synthetic compounds and artificial ingredients in them. As a result of it, it just doesn’t go well with the body’s natural chemistry. These food items contain sodium benzoate, which tends to trigger hyperactivity in young children. Sodium benzoate is a key ingredient used in condiments, salad dressings, and carbonated drinks. Moreover, one should avoid food items that have the following preservatives mentioned on their labels:

  • BHA, i.e., butylated hydroxyanisole
  • TBHQ, i.e., tert-Butylhydroquinone
  • BHT, i.e., butylated hydroxytoluene

However, not every person with ADHD would be sensitive to these preservatives. So, one can try the elimination method one by one, to see the impact on their health.

Pasted in at this point: simulation data
/*
Molecules in contact (computed, isolated molecules, best geometry found, against the relaxed molecules far apart, ±0.4 kJ/mol)

pair: binding energy (kJ/mol) | closest contact
C[SiH2][Si](C)(C)C with thiophene, c1ccsc1: 15 | H···H 2.59 Å
C=NCB(O)O with acetonitrile, CC#N: 28 | H···N 2.02 Å
C#CC/C=C/O with formamide, NC=O: 42 | H···O 1.79 Å
BCC(C)=O with pyrrole, c1cc[nH]c1: 58 | O···H 2.13 Å

* * *

Electron affinities of radicals, computed (gas phase, 298.15 K, ±0.02 eV)

radical: anion, electron affinity (eV)
[O]Nc1cccc([N+](=O)[O-])c1: O=[N+]([O-])c1cccc(N[O-])c1, 1.691
O=[N+]([O-])c1cccc([N]O)c1: O=[N+]([O-])c1cccc([N-]O)c1, 1.995
*/
Back to the text.

A few kids tend to become hyperactive if they eat sugary foods or candies. Though there’s no proof as yet that correlates it with ADHD, precaution is still advised. So, sugar is one food to avoid with ADHD in the case of children. In all circumstances, sugar-based items should only be a small part of the diet. However, here, too, an elimination method could be helpful.

Children with ADHD shouldn’t consume foods that have salicylates in them. It includes foods such as tomatoes, grapes, cranberries, and almonds. A degree of salicylates is present in some pain medications and aspirin.

Similar to salicylates, allergens could also be present in healthy food items. However, they could have a deteriorating impact on brain function. At times, they may trigger inattentiveness or hyperactivity if the body is already sensitive to an allergen. Some of the allergens that can be eliminated from one’s diet include:

  • Milk
  • Peanuts
  • Eggs
  • Wheat
  • Soy
  • Fish
  • Tree nuts
  • Shellfish.

It would take a while; however, one should take measures to track the connection between their symptoms and the food. Only then will they be able to find out about what’s causing the allergy.

Though a small quantity of caffeine is beneficial for ADHD patients, studies have proved that the side-effects tend to outweigh the potential benefits. Thus, people with ADHD should limit or avoid caffeine, as it can only worsen the side-effects.